[b]Some Information About Trixx[/b]
[sup]Do you know me already?[/sup]
My account don't work nomore. FACEBOOK ; [b] trixxiexd@yahoo.com[/b]
FACEBOOK ; [b] trixxiexd@yahoo.com[/b]
FACEBOOK ; [b] trixxiexd@yahoo.com[/b]
FACEBOOK ; [b] trixxiexd@yahoo.com[/b]
FACEBOOK ; [b] trixxiexd@yahoo.com[/b]
[b]Frequently Asked Questions (FAQs)[/b]
[sup]Please do read this before asking questions [!][/sup][/align]
[b]Question[/b] What program did you use to create such Graphics?
[b]Answer[/b] Non-other than [b]Adobe Photoshop[/b]. I know you can use other softwares too. (;
[b]Question[/b] Did you make the Images in your signatures?
[b]Answer[/b] No. I got them from different image hosting like [b]Deviantart, Photobucket[/b].
I know its noticeable if able i made it or not, a'ight?
[b]Question[/b] Do you make personalized Request like Backgrounds, Signature, Avatar?
[b]Answer[/b] Yes i do. Until --> [b]December 10, 2008[/b] only. You can discuss it with me in [b]PM[/b].
&& Its not just that you PM me your request will be [b]ACCEPTED[/b]. Wait for my confirmation.
[b]Question[/b] Can you teach me how to do those things?
[b]Answer[/b] Sure. If i had time to teach you. Just [b]PM[/b] me a'ight? (;
[b]Question[/b] Can we use the Direct Link?
[b]Answer[/b] Before, i allowed people to direct link, but now, [b]NO[/b].
I might delete my work soon, better-- to upload them in your own. OK?
[b]HEY![/b] I have exceptions, regarding my old works, feel free to direct link a'ight?

-- calculated results --
+++
# Relaxed crystal structures (computed, from a machine-learned potential, ±0.03 eV per atom)

ZnLaCrSbO6
Space group P1 (No. 1), 20 atoms in the conventional cell
Cell: a = 5.439 Å, b = 5.594 Å, c = 7.912 Å, α = 89.38 °, β = 89.14 °, γ = 88.83 °
La ×1 at 0.0176 0.1921 0.2455; neighbours 10 O at 2.35–3.33 Å, 1 Sb at 3.21 Å
La ×1 at 0.5059 0.8212 0.7575; neighbours 10 O at 2.36–3.41 Å, 1 Sb at 3.16 Å
Zn ×1 at 0.4872 0.7079 0.2672; neighbours 5 O at 1.98–2.33 Å
Zn ×1 at 0.0328 0.3109 0.8001; neighbours 4 O at 1.96–2.19 Å
Cr ×1 at 0.4915 0.2640 0.4932; neighbours 6 O at 1.88–2.15 Å
Cr ×1 at 0.0047 0.7396 0.0099; neighbours 6 O at 1.91–2.20 Å
Sb ×1 at 0.5191 0.2652 0.0012; neighbours 5 O at 1.98–2.44 Å, 1 La at 3.16 Å
Sb ×1 at 0.9891 0.7398 0.4985; neighbours 6 O at 1.96–2.05 Å, 1 La at 3.21 Å
O ×1 at 0.0828 0.6901 0.7391; neighbours 1 Sb at 1.99 Å, 1 Zn at 2.19 Å, 1 Cr at 2.20 Å, 2 La at 2.44–3.21 Å
O ×1 at 0.1798 0.4364 0.0290; neighbours 1 Cr at 1.93 Å, 1 Sb at 2.07 Å, 1 Zn at 2.12 Å, 1 La at 2.35 Å
O ×1 at 0.2103 0.4799 0.4238; neighbours 1 Sb at 1.96 Å, 1 Cr at 2.01 Å, 1 Zn at 2.33 Å, 1 La at 2.42 Å
O ×1 at 0.2991 0.8799 0.0889; neighbours 1 Cr at 1.91 Å, 1 Zn at 1.98 Å, 2 La at 2.61–2.86 Å
O ×1 at 0.2886 0.9459 0.4452; neighbours 1 Sb at 2.05 Å, 1 Cr at 2.15 Å, 1 Zn at 2.20 Å, 2 La at 2.55–2.83 Å
O ×1 at 0.3644 0.2349 0.7140; neighbours 1 Cr at 1.88 Å, 1 Zn at 1.96 Å, 1 Sb at 2.44 Å, 2 La at 2.45–3.41 Å
O ×1 at 0.5871 0.3228 0.2509; neighbours 1 Cr at 2.00 Å, 1 Sb at 2.05 Å, 1 Zn at 2.22 Å, 2 La at 2.44–3.20 Å
O ×1 at 0.6947 0.5492 0.5468; neighbours 1 Sb at 1.97 Å, 1 Cr at 2.01 Å, 1 La at 2.47 Å
O ×1 at 0.7095 0.5548 0.9443; neighbours 1 Sb at 1.98 Å, 1 Cr at 2.01 Å, 1 La at 2.36 Å
O ×1 at 0.7918 0.0388 0.5457; neighbours 1 Sb at 2.00 Å, 1 Cr at 2.09 Å, 2 La at 2.58–2.79 Å
O ×1 at 0.8789 0.0556 0.9443; neighbours 1 Cr at 1.95 Å, 1 Zn at 2.01 Å, 1 Sb at 2.30 Å, 2 La at 2.64–2.87 Å
O ×1 at 0.8651 0.7710 0.2551; neighbours 1 Sb at 2.05 Å, 1 Cr at 2.08 Å, 1 Zn at 2.09 Å, 2 La at 2.51–3.33 Å
Volume 120.3 Å³ per formula unit, formation energy -22.42 eV per formula unit

---

La5Sm3Cr8O24
Space group P4/mmm (No. 123), 40 atoms in the conventional cell
Cell: a = 7.678 Å, c = 7.676 Å
La ×2 at 0.0000 0.5000 0.0000; neighbours 12 O at 2.71–2.74 Å
La ×1 at 0.5000 0.5000 0.0000; neighbours 12 O at 2.71–2.73 Å
La ×1 at 0.0000 0.0000 0.0000; neighbours 12 O at 2.72–2.74 Å
La ×1 at 0.0000 0.0000 0.5000; neighbours 12 O at 2.71–2.73 Å
Sm ×2 at 0.0000 0.5000 0.5000; neighbours 12 O at 2.69–2.71 Å
Sm ×1 at 0.5000 0.5000 0.5000; neighbours 12 O at 2.69 Å
Cr ×8 at 0.7494 0.2506 0.7483; neighbours 6 O at 1.91–1.93 Å
O ×4 at 0.7497 0.2503 0.0000; neighbours 2 Cr at 1.93 Å, 4 La at 2.71 Å
O ×4 at 0.7483 0.2517 0.5000; neighbours 2 Cr at 1.91 Å, 3 Sm at 2.70–2.71 Å, 1 La at 2.73 Å
O ×8 at 0.7496 0.5000 0.7461; neighbours 2 Cr at 1.91 Å, 2 Sm at 2.69 Å, 2 La at 2.73 Å
O ×8 at 0.7482 0.0000 0.7475; neighbours 2 Cr at 1.92 Å, 1 Sm at 2.69 Å, 3 La at 2.71–2.74 Å
Volume 452.5 Å³ per formula unit, formation energy -122.96 eV per formula unit

---

La3SmCr4O12
Space group Pm (No. 6), 20 atoms in the conventional cell
Cell: a = 5.455 Å, b = 7.723 Å, c = 5.488 Å, β = 90.05 °
La ×1 at 0.0059 0.5000 0.0345; neighbours 12 O at 2.40–3.24 Å
La ×1 at 0.5064 0.0000 0.4675; neighbours 12 O at 2.39–3.24 Å
La ×1 at 0.9923 0.0000 0.9644; neighbours 12 O at 2.40–3.33 Å
Sm ×1 at 0.4913 0.5000 0.5447; neighbours 12 O at 2.33–3.29 Å
+++
Back to the text.

[b]Question[/b] Do you made your tutorials?
[b]Answer[/b] Credits are given on my tutorials. Anyway, most of my tutorials, are made by mee.
I use my own words, own picture in expressing them. :">[align=center]
[b]Rules AND Regulations[/b]
[sup]Please read before you proceed[/sup][/align]
[spoiler][b]1.[/b] You can use them. Those GFX are made to be use, not just to be displayed.
[b]2.[/b] I don't like [b]redistributing[/b] of my works. So never do.
[b]3.[/b] Do not rip my works.
[b]4.[/b] You must [b]Credit[/b] me for the GFX you want to use.
[b]5.[/b] I appreciate everyone's [b]Comments and Reputation[/b]
[b]6.[/b] I accept everyone's suggestions & opinion.
[b]7.[/b] If you have questions, you an ask it here or via Private Message.
[b]8.[/b] I won't entertain any request posted here.
[b]9.[/b] I [b]simply[/b] love people, who keep on giving sweet comments :">[/spoiler]
[b]:: OLD WORKS -- Made last 2008-10-30 12:45:08 ::[/b]
[b]:: Comment Graphics ::[/b]

Next comes a data listing. The article continues afterwards.
RhJTe (P2_13), J = As, Sb and Bi (calculated, from a machine-learned potential, ±0.03 eV per atom)

compound  a (Å)  volume per formula unit (Å³)  energy of formation (eV per formula unit)
RhAsTe    6.141  57.9                          -1.76
RhSbTe    6.377  64.8                          -1.80
RhBiTe    6.491  68.4                          -1.30

---

Crystal structure

Rh4Te3N2
Space group P2_1/c (No. 14), 36 atoms in the conventional cell
Cell: a = 9.830 Å, b = 9.627 Å, c = 6.583 Å, β = 91.16 °
Te ×4 at 0.2676 0.8370 0.8894
Te ×4 at 0.9599 0.6674 0.5956
Te ×4 at 0.6113 0.7956 0.0075
Rh ×4 at 0.2595 0.0869 0.6759
Rh ×4 at 0.2110 0.5892 0.7706
Rh ×4 at 0.0250 0.9188 0.7127
Rh ×4 at 0.4829 0.5916 0.1883
N ×4 at 0.8770 0.9919 0.5177
N ×4 at 0.6276 0.4828 0.0446
Volume 155.7 Å³ per formula unit, formation energy 1.68 eV per formula unit

---

RhTe6R3 (R-3c), R = Cl, Br and I

{"compound": "RhTe6Cl3", "a (Å)": "14.204", "c (Å)": "9.609", "R–Te distance (Å)": "2.79", "energy of formation (eV per formula unit)": "−4.29"}
{"compound": "RhTe6Br3", "a (Å)": "14.549", "c (Å)": "9.719", "R–Te distance (Å)": "2.90", "energy of formation (eV per formula unit)": "−3.24"}
{"compound": "RhTe6I3", "a (Å)": "15.166", "c (Å)": "9.925", "R–Te distance (Å)": "3.07", "energy of formation (eV per formula unit)": "−2.16"}

---

Crystal structure (±0.05 eV per atom)

### Ti2CoRh
Space group Fm-3m (No. 225), 16 atoms in the conventional cell
Cell: a = 6.085 Å
Ti ×8 at 0.7500 0.2500 0.7500
Co ×4 at 0.0000 0.0000 0.5000
Rh ×4 at 0.5000 0.0000 0.5000
Volume 56.3 Å³ per formula unit, formation energy -2.20 eV per formula unit
Same arrangement of atoms: ScW2Hg, SrYbEu2, Ta2MoRe, ZrIr2Zn



-- simulation data --
'''
# Crystal structures (computed, from a machine-learned potential, ±1.2 kcal/mol per atom)

### PbBi6V4O20
Space group P-1 (No. 2), 31 atoms in the conventional cell
Cell: a = 7.123 Å, b = 7.899 Å, c = 9.335 Å, α = 106.56 °, β = 93.49 °, γ = 113.19 °
V ×2; neighbours 4 O at 1.68–1.75 Å
V ×2; neighbours 4 O at 1.70–1.74 Å
Bi ×2; neighbours 6 O at 2.14–2.71 Å
Bi ×2; neighbours 8 O at 2.24–2.90 Å
Bi ×2; neighbours 6 O at 2.12–2.79 Å
Pb ×1; neighbours 8 O at 2.51–2.96 Å
O ×2; neighbours 1 V at 1.71 Å, 1 Bi at 2.43 Å, 1 Pb at 2.57 Å
O ×2; neighbours 1 V at 1.74 Å, 2 Bi at 2.41–2.46 Å
O ×2; neighbours 3 Bi at 2.12–2.25 Å, 1 Pb at 2.96 Å
O ×2; neighbours 4 Bi at 2.14–2.83 Å
O ×2; neighbours 1 V at 1.74 Å, 2 Bi at 2.21–2.90 Å
O ×2; neighbours 1 V at 1.71 Å, 2 Bi at 2.40–2.77 Å
O ×2; neighbours 1 V at 1.72 Å, 2 Bi at 2.25–2.71 Å
O ×2; neighbours 1 V at 1.68 Å, 2 Bi at 2.60–2.79 Å
O ×2; neighbours 1 V at 1.75 Å, 1 Bi at 2.30 Å, 1 Pb at 2.51 Å
O ×2; neighbours 1 V at 1.70 Å, 1 Bi at 2.42 Å, 1 Pb at 2.61 Å
Volume 453.7 Å³ per formula unit, formation energy -1289 kcal/mol

### Tm2NiGa3
Space group Cm (No. 8), 12 atoms in the conventional cell
Cell: a = 10.044 Å, b = 4.282 Å, c = 6.909 Å, β = 132.43 °
Tm ×2; neighbours 9 Ga at 2.94–3.19 Å, 3 Ni at 3.10–3.14 Å, 6 Tm at 3.49–4.28 Å
Tm ×2; neighbours 9 Ga at 2.94–3.32 Å, 3 Ni at 2.94–2.98 Å, 6 Tm at 3.49–4.28 Å
Ga ×2; neighbours 1 Ni at 2.43 Å, 3 Ga at 2.57–2.89 Å, 6 Tm at 2.94–3.32 Å
Ga ×2; neighbours 2 Ni at 2.43 Å, 2 Ga at 2.63–2.89 Å, 6 Tm at 2.98–3.12 Å
Ga ×2; neighbours 3 Ga at 2.57–2.63 Å, 1 Ni at 2.65 Å, 6 Tm at 2.94–3.19 Å
Ni ×2; neighbours 4 Ga at 2.43–2.65 Å, 6 Tm at 2.94–3.14 Å
Volume 109.7 Å³ per formula unit, formation energy -101 kcal/mol

### Sr2Rh12P7
Space group P-3 (No. 147), 21 atoms in the conventional cell
Cell: a = 9.579 Å, c = 3.830 Å
Sr ×2; neighbours 6 P at 3.03 Å, 12 Rh at 3.08–3.40 Å, 2 Sr at 3.83 Å
P ×1; neighbours 6 Rh at 2.35 Å
P ×6; neighbours 7 Rh at 2.30–2.49 Å, 2 Sr at 3.03 Å
Rh ×6; neighbours 4 P at 2.30–2.49 Å, 7 Rh at 2.78–2.88 Å, 1 Sr at 3.40 Å
Rh ×6; neighbours 4 P at 2.37–2.49 Å, 5 Rh at 2.74–2.80 Å, 3 Sr at 3.08–3.37 Å
Volume 304.4 Å³ per formula unit, formation energy -404 kcal/mol
Same arrangement of atoms: Zr2Rh12P7, Tb2Rh12P7, Ho2Rh12As7, Y2Rh12As7

* * *

# Crystal structures (±5 kJ/mol per atom)

### MgNi2N2
Space group P-4m2 (No. 115), 5 atoms in the conventional cell
Cell: a = 3.499 Å, c = 5.083 Å
Mg ×1 at 0.5000 0.5000 0.0000
Ni ×2 at 0.0000 0.0000 0.7325
N ×2 at 0.0000 0.5000 0.2462
Volume 62.2 Å³ per formula unit, formation energy 92 kJ/mol

### Ni2U2O11F12
Space group P1 (No. 1), 54 atoms in the conventional cell
Cell: a = 8.088 Å, b = 10.761 Å, c = 11.016 Å, α = 73.78 °, β = 86.11 °, γ = 89.37 °
U ×1 at 0.4984 0.3903 0.3884
U ×1 at 0.5049 0.6181 0.6152
U ×1 at 0.0290 0.3836 0.3821
U ×1 at 0.9755 0.6079 0.6126
Ni ×1 at 0.7892 0.3769 0.1286
Ni ×1 at 0.2440 0.8884 0.5311
Ni ×1 at 0.2181 0.6230 0.8699
Ni ×1 at 0.7612 0.1115 0.4677
O ×1 at 0.7714 0.7470 0.2171
O ×1 at 0.2981 0.7833 0.2073
O ×1 at 0.2216 0.2531 0.7844
O ×1 at 0.6676 0.2108 0.8079
O ×1 at 0.6716 0.0842 0.1444
O ×1 at 0.2948 0.9264 0.8616
O ×1 at 0.7220 0.6584 0.9522
O ×1 at 0.3914 0.8751 0.1824
O ×1 at 0.8955 0.7794 0.1486
O ×1 at 0.0388 0.0046 0.2443
O ×1 at 0.2606 0.3454 0.0426
O ×1 at 0.5806 0.1180 0.8165
O ×1 at 0.0945 0.2175 0.8482
O ×1 at 0.9312 0.9967 0.7562
O ×1 at 0.8040 0.3426 0.9930
O ×1 at 0.2414 0.0420 0.5250
O ×1 at 0.1864 0.6622 0.0025
O ×1 at 0.7538 0.9577 0.4747
'''









[b]:: Signatures ::[/b]
[b]Anime Signatures [ simple editings ][/b]
[b]Celebrities | Bands | Groups[/b]
[b]Random | Misc[/b]
[b]:: New Release Works ::[/b]
[b]Anime Version II | Simple Edits[/b]
[b]Bands | Groups | Cosplay | Artist[/b]
[b]Random Signatures Version I[/b]
[b]Random Signatures Version II[/b]
- picture : kiro kun XDD
[quote]Adobe Photoshop CS3 Extended -- program i use to create GFX
Deviantart -- images
Photobucket -- images
Google and other search engines
Me.Myself.I -- for exerting some effort and time to create them
Mami Chariz -- i soo loev her and idolize her :*[/quote]
[b]Photoshop Tutorial/s[/b]
[spoiler][url]http://theftalk.com/t33616-Scanline-Photoshop-Tutorials.html[/url] -- Scanline
[url]http://theftalk.com/t44312-Photo-Manipulation---Photoshop-Tutorial.html[/url] -- Photo Manipulation
[url]http://theftalk.com/t33714-%5BPhotoshop-Tutorial%5D-Moving-Scanlines.html[/url] -- Moving Scanbar[/spoiler]
[align=center]My dear beloved copycat,
[quote]I was totally, fantastically and extremely dumbfounded to see you copying my works [b]WiTHOUT PERMiSSiON[/b]. I almost laugh, when you can't show them the proof that i did let you use it. But anyway, keep up the good works. I don't waste my life on arguing with this simple stuff. Ihateyou. :">[/quote]
Last edited by Trixx.xii (2010-01-28 05:28:43)